Monday, November 19, 2012

Self Advocacy in the Classroom

detourIn John: Self-Advocacy Topics and Tips, Part One from CEC Blog , John asks,

“What experience do you have teaching self-advocacy skills? Were you surprised by how little students and parents knew about a disability?”

First let me say, that if you haven’t read his blog, please check it out! Every time he posts something, he really inspires me!

I always believed that self advocacy was vital for my students to face the future. I taught high school so I may have been more candid with my students than teachers of other levels would be. At first, many of my students denied having a disability. They believed they were in my class because they were bad and if they were good, they could go back to general education classes. It was at this point that I explained the whole process of identification and testing. Many parents didn’t even understand this process and believed that their child was just lazy or stupid.

I would start off the year by talking to my students about the word disability. I have mentioned this before but I draw a car driving along a road on the board. Then I erase part of the road and tell the students they are like the car. Due to their disability (whatever kind they have), the road is out and they have to find the detour. They will end up at the destination like other students but the journey may be rough, bumpy, and even take longer. This does not mean there is anything wrong with the car (or the student) and we need to make sure the car stays in good shape for the ride. My job is to help them find the right detour and help them along the way. Students seem to understand this explanation and even feel better about themselves. At the end of the year, I’ve had parents tell me that their child has explained their disability to them and relatives in the same way. By doing this, I’m giving them a tool to help them talk to others about their disability.

Next we look at the individual IEPs. I go over the sections with them and explain the sections. I don’t talk about each person’s specific information. At a later time, I meet with them individually to discuss the IEP and answer any questions they may have. When I have IEP meetings, I want the student to be able to understand what we are talking about and give input if needed. Since this is about that student, I want them to feel like they have some control over decisions that affect them. Giving input is something they are able to control.

Every 4 weeks, I review the IEP and update goals if needed. I review this with the student and send a report home. This helps the student see that this is a working document. If any changes need to be made, they can be done quickly so the student can be helped in the best way possible.

I have had some students even offer to talk to other classes about their disability and how it affects them. We discuss how peers make fun of them out of ignorance and fear. By talking about this, it takes the unknown and fears out of the equation and actually helps others be more tolerant.

At the end of the year, the students run their own annual IEP meeting. A powerpoint presentation is made for each section of the IEP. At first it is scary but we practice a lot in the classroom. They work in teams of 2 when they practice and then practice in front of the class. They don’t have to give the private specific information during these practice sessions. At the beginning of the meeting, the student introduces each participant and then begins the presentation. The student talks about the information given in each section and refers to me when I need to talk about a section. At the end of the presentation, the floor is open for comments and questions. It is amazing how empowering this is for the student!

Image: 'Day 167/365 - The long way "round'


John Romig said...

What follows is simulation data that someone left in the page.
+++
Polymorphs of CrNb2Se4 (calculated, ±5 kJ/mol)

a) C2/m, 134.7 Å³ per formula unit, relative energy 0.0 kJ/mol; a = 13.604 Å, b = 3.478 Å, c = 6.285 Å, β = 115.1 °
   Nb (0.743, 0.000, 0.680): 6 Se at 2.55–2.80 Å
   Cr (0.000, 0.000, 0.000): 6 Se at 2.55–2.59 Å
   Se (0.600, 0.500, 0.447): 1 Cr at 2.55 Å, 3 Nb at 2.55–2.58 Å
   Se (0.636, 0.000, 0.976): 2 Cr at 2.59 Å, 3 Nb at 2.72–2.80 Å
b) P6_3/mmc, 140.5 Å³ per formula unit, relative energy 133.3 kJ/mol; a = 7.155 Å, c = 12.678 Å
   Nb (0.529, 0.057, 0.250): 1 Cr at 2.42 Å, 6 Se at 2.57–2.75 Å
   Nb (0.000, 0.000, 0.750): 6 Se at 2.63 Å
   Cr (0.000, 0.000, 0.000): 6 Se at 2.64 Å
   Cr (0.333, 0.667, 0.250): 3 Nb at 2.42 Å, 6 Se at 2.57 Å
   Se (0.170, 0.340, 0.375): 2 Cr at 2.57–2.64 Å, 3 Nb at 2.63–2.75 Å
   Se (0.667, 0.333, 0.401): 3 Nb at 2.57 Å

---

Polymorphs of NbSe4 (±3 kJ/mol)

1) P4/ncc, 109.1 Å³ per formula unit, energy above the lowest 0.0 kJ/mol; a = 8.285 Å, c = 19.065 Å; origin choice 2
   Nb (0.250, 0.250, 0.758): 8 Se at 2.64–2.73 Å
   Nb (0.250, 0.250, 0.416): 8 Se at 2.69 Å
   Nb (0.750, 0.750, 0.925): 8 Se at 2.63–2.72 Å
   Se (0.506, 0.648, 0.001): 1 Se at 2.46 Å, 2 Nb at 2.63–2.69 Å
   Se (0.521, 0.644, 0.333): 1 Se at 2.48 Å, 2 Nb at 2.72 Å
   Se (0.502, 0.655, 0.665): 1 Se at 2.48 Å, 2 Nb at 2.64–2.69 Å

2) P4/mcc, 108.5 Å³ per formula unit, energy above the lowest 0.5 kJ/mol; a = 5.856 Å, c = 6.326 Å
   Nb (0.500, 0.500, 0.750): 8 Se at 2.68 Å
   Se (0.843, 0.640, 0.500): 1 Se at 2.46 Å, 2 Nb at 2.68 Å

* * *

## Crystal structures (computed, machine-learned potential, ±0.03 eV per atom)

Cr3S4
Space group C2/m (No. 12), 14 atoms in the conventional cell
Cell: a = 12.641 Å, b = 3.435 Å, c = 5.959 Å, β = 117.04 °
Cr ×2 at 0.0000 0.0000 0.0000; neighbours 6 S at 2.43–2.47 Å
Cr ×4 at 0.7596 0.5000 0.2770; neighbours 6 S at 2.35–2.46 Å
S ×4 at 0.8758 0.0000 0.5463; neighbours 4 Cr at 2.35–2.43 Å
S ×4 at 0.8640 0.5000 0.0220; neighbours 5 Cr at 2.42–2.47 Å
Volume 115.2 Å³ per formula unit, formation energy -6.26 eV per formula unit

CrS2
Space group R-3m (No. 166), 9 atoms in the conventional cell
Cell: a = 3.188 Å, c = 19.148 Å
Cr ×3 at 0.0000 0.0000 0.0000; neighbours 6 S at 2.33 Å
S ×6 at 0.3333 0.6667 0.2586; neighbours 3 Cr at 2.33 Å
Volume 56.2 Å³ per formula unit, formation energy -1.78 eV per formula unit
Same arrangement of atoms: VS2, FeS2

CrS2
Space group F-43m (No. 216), 48 atoms in the conventional cell
Cell: a = 9.399 Å
Cr ×16 at 0.6321 0.1321 0.1321; neighbours 6 S at 2.32–2.37 Å
S ×16 at 0.6217 0.6217 0.8783; neighbours 3 Cr at 2.32 Å
S ×16 at 0.8805 0.1195 0.6195; neighbours 3 Cr at 2.37 Å
Volume 51.9 Å³ per formula unit, formation energy -1.83 eV per formula unit
Same arrangement of atoms: CrSe2, PrI2, MoS2

Cr19S30
Space group P-1 (No. 2), 49 atoms in the conventional cell
Cell: a = 8.756 Å, b = 10.275 Å, c = 10.579 Å, α = 80.68 °, β = 71.81 °, γ = 67.04 °
Cr ×2 at 0.7955 0.1034 0.7991; neighbours 6 S at 2.35–2.42 Å
Cr ×1 at 0.0000 0.5000 0.0000; neighbours 6 S at 2.38 Å
Cr ×2 at 0.5986 0.7004 0.6047; neighbours 6 S at 2.35–2.42 Å
Cr ×2 at 0.0193 0.8241 0.9861; neighbours 6 S at 2.32–2.47 Å
Cr ×2 at 0.2221 0.2304 0.1913; neighbours 6 S at 2.34–2.45 Å
Cr ×2 at 0.4164 0.6324 0.3856; neighbours 6 S at 2.34–2.46 Å
Cr ×2 at 0.7915 0.4350 0.8063; neighbours 6 S at 2.34–2.42 Å
Cr ×2 at 0.6143 0.0303 0.5893; neighbours 6 S at 2.36–2.42 Å
Cr ×2 at 0.2951 0.1020 0.8017; neighbours 6 S at 2.37 Å
+++
-- end --

Pat, I love the illustration of a car and detour for explaining a disability. I'm definitely going to use that. Thanks for the shoutout in the blog!

loonyhiker said...

@John My students really related well to that illustration. Thanks for inspiring me from your blog!